[Input]
____________
Enthalpies of isomers, calculated (gas phase, 298.15 K):

C8H16N2O3 (±0.6 kcal/mol)

| isomer | relative enthalpy (kcal/mol) |
| --- | --- |
| CC(C)(C)N1CCO[C@@H]([N+](=O)[O-])C1 | 105.2 |
| COCCNC(=O)[C@@H](N)CC(C)=O | 29.1 |
| COC(=O)[C@@H](N)C(=O)NCC(C)C | 13.5 |
| CC(=O)OCNC(=O)[C@@H](N)C(C)C | 6.7 |
| CC(=O)O[C@@H](N)C(=O)NCC(C)C | 5.9 |
| CC(C)(C)[C@@H](N)C(=O)NCC(=O)O | 1.9 |
| CC(C)[C@@H](N)C(=O)NCCC(=O)O | 1.4 |
| CC(C)CNC(=O)[C@@H](N)CC(=O)O | 0.0 |

C9H18N2O (±0.2 kcal/mol)

| isomer | relative enthalpy (kcal/mol) |
| --- | --- |
| CN(/C=C\C(C)(C)C)CC(N)=O | 6.0 |
| CN(/C=C/C(C)(C)C)CC(N)=O | 0.0 |

C6H9BrO2 (±0.4 kcal/mol)

| isomer | relative enthalpy (kcal/mol) |
| --- | --- |
| C=C[C@@H](OC)O/C=C\Br | 39.3 |
| COCC(=O)/C=C/CBr | 22.1 |
| O=C(/C=C/CCO)CBr | 11.1 |
| O=C(/C=C/CBr)CCO | 7.8 |
| CCCC(=O)C(=O)CBr | 0.0 |

C10H8N4O4 (±0.8 kcal/mol)

| isomer | relative enthalpy (kcal/mol) |
| --- | --- |
| NNc1cc(C(=O)O)c2ncccc2c1[N+](=O)[O-] | 61.6 |
| C=Cc1nn(C(=O)O)cc1Oc1nnccc1O | 40.0 |
| Cc1ncc(C(N)=O)c(C(=O)Oc2ncco2)n1 | 0.0 |

-----

Effects of one substituent (computed, gas phase, 298.15 K, machine-learned potential, ±2 kJ/mol)

**Addition of bromine to the C=C bond with BrBr**

| substituent | molecule | product | reaction enthalpy (kJ/mol) |
| --- | --- | --- | --- |
| H | C=CCOC(=O)CC(C)=O | CC(=O)CC(=O)OCC(Br)CBr | -124 |
| cyclobutyl | C=CC(OC(=O)CC(C)=O)C1CCC1 | CC(=O)CC(=O)OC(C(Br)CBr)C1CCC1 | -120 |
| methoxy | C=CC(OC)OC(=O)CC(C)=O | COC(OC(=O)CC(C)=O)C(Br)CBr | -119 |
| cyanomethyl | C=CC(CC#N)OC(=O)CC(C)=O | CC(=O)CC(=O)OC(CC#N)C(Br)CBr | -117 |
| 4-chlorophenyl | C=CC(OC(=O)CC(C)=O)c1ccc(Cl)cc1 | CC(=O)CC(=O)OC(c1ccc(Cl)cc1)C(Br)CBr | -116 |
| dimethylphosphino | C=CC(OC(=O)CC(C)=O)P(C)C | CC(=O)CC(=O)OC(C(Br)CBr)P(C)C | -111 |

**Deprotonation enthalpy**

| substituent | molecule | product | deprotonation enthalpy (kJ/mol) |
| --- | --- | --- | --- |
| nitro | NC1CCN([N+](=O)[O-])C(=O)C1 | NC1[CH-]C(=O)N([N+](=O)[O-])CC1 | 1478 |
| methylsulfonyl | CS(=O)(=O)N1CCC(N)CC1=O | CS(=O)(=O)N1CCC(N)[CH-]C1=O | 1481 |
| carbamoyl | NC(=O)N1CCC(N)CC1=O | NC(=O)N1CCC(N)[CH-]C1=O | 1487 |
| acetamido | CC(=O)NN1CCC(N)CC1=O | CC(=O)NN1CCC(N)[CH-]C1=O | 1508 |
| bromo | NC1CCN(Br)C(=O)C1 | NC1[CH-]C(=O)N(Br)CC1 | 1515 |
| vinyl | C=CN1CCC(N)CC1=O | C=CN1CCC(N)[CH-]C1=O | 1522 |
| isopropyl | CC(C)N1CCC(N)CC1=O | CC(C)N1CCC(N)[CH-]C1=O | 1554 |
| ethyl | CCN1CCC(N)CC1=O | CCN1CCC(N)[CH-]C1=O | 1558 |

**Hydrogenation of the C=N bond with [H][H]**

| substituent | molecule | product | reaction enthalpy (kJ/mol) |
| --- | --- | --- | --- |
| fluoro | N=C(CCl)OCF | NC(CCl)OCF | -76 |
| methylsulfonyl | CS(=O)(=O)COC(=N)CCl | CS(=O)(=O)COC(N)CCl | -73 |
| trifluoromethoxy | N=C(CCl)OCOC(F)(F)F | NC(CCl)OCOC(F)(F)F | -72 |
| H | COC(=N)CCl | COC(N)CCl | -58 |
| carboxy | N=C(CCl)OCC(=O)O | NC(CCl)OCC(=O)O | -57 |
| amino | N=C(CCl)OCN | NCOC(N)CCl | -43 |

-----

Distorted molecules: computed positions (Å) and forces (kJ/mol/Å, ±0.9); atoms in the order of the SMILES, hydrogens last

[SiH3]c1cccc(/C=C\C2CC2)c1:

Energy above the relaxed shape: 875.0 kJ/mol

26
positions, forces
Si -3.120 3.255 -0.700 -21.9 104.8 -37.7
C -1.776 2.304 -0.008 278.8 -360.2 392.6
C -1.075 2.573 1.353 -301.7 -639.4 -819.1
C -0.205 1.556 1.740 -7.7 1579.6 880.1
C 0.158 0.555 1.262 204.1 -1608.4 -915.2
C -0.703 0.037 -0.015 278.3 -279.0 286.8
C -0.751 -1.457 -0.379 928.1 9.0 117.9
C 0.523 -2.444 -0.455 -584.0 840.4 148.8
____________

[To do]
Count the lines further up that hold "cc1".

[Result]
2

Pediatric and Teen CL Care
Reconsidering Extended Wear for a Pediatric Patient

Generally speaking, I do not recommend continuous wear for any patient, especially for a 6-year-old. That said, there is a time and place for thinking about what is best for each patient, weighing the overall risks versus the benefits. My concern for one young amblyopic patient overrode my reservations about prescribing extended wear lenses for young patients.
My patient presented one day with a deep amblyopia of his left eye caused by 6.00D of myopia, contrasted with the plano refractive error of his right eye. Generally, I see this more often with 6.00D of hyperopia in one eye and minimal refractive error in the fellow eye.
His parents were concerned with the development of his visual system and improving the vision of his left eye. They understood the importance of treating the amblyopia at his age. He was an energetic, lively child, and glasses were not going to fit in his active life, even at the tender age of 6.
Optimal treatment was to prescribe a generally available continuous wear lens for his left eye only, having his mom actively engaged in the fitting and instruction process. Home they went after scheduling a progress evaluation for one week following. At that point all was well and I released him, emphasizing the need to monitor the appearance of his eye for any adverse events. Multiple follow-up visits over the subsequent months indicated an improvement in his visual acuity from 20/100 to 20/40.
An Adverse Event
One day this patient’s name was on my schedule as an emergency office visit for a painful red eye. My worst fear of a corneal ulcer reared its head. Fortunately, it was only a moderate case of keratitis managed well with lens removal and a course of antibiotic therapy. Also, fortunately, his parents had removed the lens immediately when they saw that the eye was red and inflamed. He did not apply the lens during treatment, but resumed the extended wear modality when the treatment was completed.
It was with much trepidation that I recommended returning to the extended wear modality. However, I modified the wearing schedule to weekly rather than monthly. Significant improvement in his visual acuity and his parents’ quick response to the painful red eye combined to give me the confidence to continue with this treatment plan.
A Good, Short-Term Option
That single incident was the only adverse event noted in the nine years that he has worn contact lenses. He wore the continuous wear lens for only about a year, during the more active treatment plan for the amblyopia. Once I determined that the amblyopia had improved and was stabilized, I recommended a two-week lens modality.
Fast forward to today. The patient is a strapping 15-year-old young man soon to get his driver’s license. The refractive error of the left eye has remained stable, and the visual acuity, with treatment, improved ultimately to 20/25. The right eye developed myopia with astigmatism, and he is currently wearing single-use lenses on each eye. CLS
Dr. French is a graduate of Illinois College of Optometry. After her doctorate, she completed post-doctoral programs in learning disabilities, early childhood development, and business management. She is a lecturer, author, and industry consultant specializing in children’s vision. She is also a consultant or advisor to Vistakon. You can reach her at